Thursday, Mar 20th

How Much Screentime is Too Much? Here's What the Experts Say

kidsvideogamesScreen time for kids has increased many-fold since the closing of schools due to COVID-19 in March of 2020. Screens have become necessary for schooling, but one of the biggest discussion points among parents is the additional time their kids are spending online for social interaction or gaming.

News headlines warn that screen time is up 500% among kids and that myopia will be the next public health problem due to screen time. But some have come to the conclusion that it’s a throwaway year and have decided to let their kids use their devices at will. Should it be a concern? How much screen time is too much screen time and what techniques can parents effectively use to cut back screen time?

At the beginning of the pandemic, many parents encouraged screen time so kids could keep in touch with friends through gaming and face time. It helped keep kids busy while parents got used to working at home. “Gaming with friends seemed like such a safer option than getting together in person,” said a mom of three boys. “But it began as an hour of Fortnight together and evolved into hours a day and wanting to be on with their friends all weekend long.” She went on to explain that once the warmer weather hit, she expected her kids to want to see their friends outside instead of gaming with them inside, but it became a constant fight to get them to go outside or do much of anything else.

According to the Child Mind Institute, it’s a good idea to ask yourself the following questions, to make a determination based on your family’s circumstances of how much screen time is too much.

-Is my child getting enough sleep or is screen time affecting this?
-Is my child still spending quality time with family?
-Is my child getting daily exercise?
-Is my child keeping up with schoolwork and homework?
-Do they interact with friends and/or family while on screens?

If you answered “no” more than “yes,” it may be time to place limits on screens.

I know that I have had to repeatedly remove devices from my kids’ grips and have found other devices hidden in closets and under beds. Recently I found my son’s phone stashed in his room in an alarmed box he wired together at Camp Invention.

Are screens affecting your familial relationships? Does your child get angry when they come off a screen? Do they seem irritable and cranky when they need to stop gaming or their time limit on Tik Tok has come to a close?

Studies have shown that screen time can cause extended release of dopamine in the brain, leading to lack of impulse control. A piece published in Journal of the International Child Neurology Association by Dr. Aric Sigman caught a lot of attention recently. 

In it, he writes, “‘Addiction’ is a term increasingly used to describe the growing number of children engaging in a variety of different screen activities in a dependent, problematic manner.” He defines screen addiction the following ways:

• Preoccupation
• Withdrawal symptoms
• Increasing tolerance
• Failure to reduce or stop screen activities
• Loss of outside interests
• Continuation despite negative consequences
• Lying about extent of use
• Use to escape adverse moods

Next comes numbers from a calculation. The piece continues afterwards.
~~~
# Isomers of C17H22N2O2, calculated (isolated molecules, 298.15 K, ±0.3 kcal/mol)

| isomer | enthalpy above the lowest of these (kcal/mol) |
| --- | --- |
| C[C@H]1CCC[C@@H](CCc2c(C#N)cccc2C(=O)O)NC1 | 0.0 |
| C[C@H]1CCC[C@H](CCc2c(C#N)cccc2C(=O)O)NC1 | 0.1 |

* * *

# Heart of single atoms of C and H, C10H10, computed

Start (Å):
H 0.01 1.03 -0.13
C 0.36 1.90 -0.06
H 1.27 2.40 -0.10
C 2.29 2.36 0.07
H 3.04 1.65 0.01
C 3.32 0.71 -0.05
H 2.91 -0.22 0.04
C 2.37 -1.12 0.02
H 1.70 -1.68 -0.03
C 0.74 -2.40 -0.04
H 0.18 -3.01 -0.01
C -0.86 -2.25 -0.04
H -1.60 -1.61 -0.01
C -2.36 -0.84 0.07
H -3.06 -0.24 0.04
C -3.28 0.80 0.06
H -3.04 1.76 -0.00
C -2.35 2.45 0.01
H -1.42 2.53 -0.09
C -0.46 1.90 0.03

Relaxed: C6H6 and 2 C2H2
Energy released: 78.6 eV, ±2%

* * *

# Heart of single atoms of S and Zn, Zn10S10

Start (Å):
S (-0.01, 2.09, 0.11); Zn (0.95, 3.88, 0.02); S (2.69, 4.91, -0.09); Zn (4.64, 4.87, -0.06); S (6.15, 3.56, -0.01); Zn (6.69, 1.64, 0.01); S (6.08, -0.37, 0.13); Zn (4.79, -1.96, -0.04); S (3.37, -3.36, -0.04); Zn (1.68, -4.61, -0.10); S (0.53, -6.16, -0.06); Zn (-1.79, -4.68, -0.02); S (-3.29, -3.30, -0.11); Zn (-4.82, -1.94, -0.05); S (-6.05, -0.31, 0.02); Zn (-6.64, 1.55, 0.01); S (-6.28, 3.42, 0.09); Zn (-4.62, 4.78, 0.07); S (-2.61, 4.98, 0.05); Zn (-0.91, 3.86, 0.01)

Relaxed: Zn10S10
Energy released: 14.5 eV, ±2%

* * *

# House of single atoms of Al and O, Al8O7

Start (Å):
Al (-2.03, 0.06, 0.04); O (-0.29, -0.03, 0.06); O (1.55, 0.06, -0.01); O (3.41, 0.04, -0.05); O (3.86, 1.25, -0.03); Al (3.79, 3.11, 0.00); Al (4.00, 4.87, -0.03); Al (2.77, 6.33, 0.14); O (1.54, 7.70, 0.03); Al (0.12, 8.91, -0.01); Al (-1.18, 7.98, -0.01); O (-2.41, 6.80, 0.06); Al (-3.72, 5.37, -0.08); Al (-4.05, 3.53, 0.04); O (-3.97, 1.87, -0.06)

Relaxed: Al8O7
Energy released: 39.1 eV, ±2%

Relaxed positions (Å):
Al (-0.02, 0.23, 0.55); O (-0.84, -1.15, 0.15); O (-0.01, 4.27, 0.75); O (1.30, 1.46, 0.20); O (0.84, 1.38, 1.73); Al (-0.13, 2.62, 0.71); Al (2.58, 4.84, -1.22); Al (2.48, 7.06, 0.14); O (2.54, 8.68, 0.56); Al (2.55, 10.38, 0.68); Al (0.05, 5.40, -0.55); O (-1.42, 5.76, -1.30); Al (-2.81, 5.85, -2.27); Al (-2.41, -0.37, -0.28); O (-1.30, 1.44, 0.27)

* * *

# Pair of linked rings of single atoms of N, N24

Start (Å):
N 2.42 0.05 0.11
N 2.03 1.00 -0.02
N 1.09 2.02 -0.07
N 0.05 2.40 -0.02
N -1.31 2.17 -0.01
N -2.12 1.07 0.10
N -2.24 -0.07 0.03
N -2.06 -1.35 -0.03
N -1.27 -2.14 0.06
N -0.04 -2.41 -0.00
N 1.25 -2.07 -0.07
N 2.14 -1.06 0.11
N 4.86 -0.11 -0.03
N 4.51 0.06 1.25
N 3.69 -0.04 2.07
N 2.49 0.00 2.29
N 1.26 0.09 2.08
N 0.36 0.02 1.22
N 0.17 0.03 0.06
N 0.49 0.05 -1.12
N 1.23 0.09 -2.08
N 2.49 -0.05 -2.37
N 3.76 0.05 -2.07
N 4.47 0.06 -1.22

Relaxed: N6, 2 N3 and 6 N2 (nitrogen)
Energy released: 1217 kcal/mol, ±2%

Relaxed positions (Å):
N (2.67, -1.25, 0.85); N (3.10, 2.63, -0.53); N (2.76, 3.54, -0.02); N (-0.49, 2.44, -0.36); N (-0.91, 3.45, -0.32); N (-3.22, 0.67, -0.67); N (-3.33, -0.41, -1.14); N (-3.44, -1.49, -1.59); N (-0.32, -2.45, 0.19); N (-0.31, -3.04, -0.90); N (-0.29, -3.69, -1.83); N (3.12, -2.23, 0.66); N (5.22, 0.01, -0.82); N (5.44, 0.64, 2.74); N (4.60, 1.26, 2.38); N (2.00, -0.33, 4.15); N (1.59, 0.45, 4.80); N (-0.58, 0.22, 1.94); N (-0.54, -0.44, 1.02); N (-0.53, -1.04, -0.07); N (1.98, -0.29, -2.52); N (1.05, -0.59, -3.02); N (5.05, 1.21, -2.84); N (5.13, 0.61, -1.83)

Heated to 2200 K, 1.5 ps at each temperature: 2 N3 and 9 N2

* * *

# Spiral of single atoms of Be, Be29

Start (Å):
Be -0.37 0.84 0.00
~~~
(end of the data)

Dr. Pam Hurst-Della Pietra, Founder and President of Children and Screens at the Institute of Digital Media and Child Development linked screen addiction or excessive screen time to lack of sleep, being reclusive and irritability. These are all signs that your child needs an adult to intervene and limit screen time. Some describe it like the “cry it out” technique used on babies to get them to sleep through the night. The first few times you limit the device the kid may freak out, but once you set and solidify boundaries and hold your ground, it will get progressively easier.

A mom from Edgemont said her kids’ screen time increased during the pandemic, “…as necessitated by school demands, but the overflow into free-time use has also increased.” I asked her if it was for the better (e.g. she could get work done, her kids were happy) or for the worse (e.g. worse overall behavior, lack of interpersonal relationships) and she thinks it is definitely for the worse, including for their postures. She has limits on screen time/gaming during the week and it’s been successful as they don’t ask for their devices. Her secret? “I confiscate them completely. Out of sight, out of mind.” Where she struggles, however, is during the weekends and during breaks. “It’s been hard keeping them off their devices and getting them outside for physical activity. Their moods change and they want to stay on way past their limits. They chip away at me and after working all week, I cave. And much more than before COVID. It’s quick, built-in entertainment, but I think it provides little value beyond that.”

The American Academy of Pediatrics (AAP) and most child health experts agree that it’s more important than ever to set limits for time on screens. The AAP recommends no screen time at all for kids under 2 years of age other than face timing family and friends.

Other guidance is as follows:

-Don’t make screens totally off limits

-Stay on course- set day and time limits and stick with it
-Model healthy screen use (e.g. no screens while eating)
-Consider bonus time for good behavior
-Brainstorm off-screen activities your child likes and remind child of this when screen time has ended or it’s a non-screen time
-Focus on creating a balance between screens and the real world
-No screens one hour before bedtime
-Take breaks every 20 minutes so child can focus on something further away

Speaking of eyesight and focusing, myopia, or near-sightedness, does not have strong data correlating it with screen time even though it has made some headlines. However, some people do experience blurriness, eye fatigue or dry eyes after being on a screen for a long period of time.

(calculated results from elsewhere)
<<<
Bond strengths (calculated, isolated molecules, 298.15 K, some bonds left out, from a machine-learned potential, ±2 kJ/mol):

COC(=O)C1COC(=O)C1C(C)C:

| bond | radicals formed | bond dissociation enthalpy (kJ/mol) |
| --- | --- | --- |
| C-C | COC(=O)C1[CH]C(=O)OC1 + C[CH]C | 356.9 |
| C-C | C[CH]C1C(=O)OCC1C(=O)OC + [CH3] | 371.8 |
| C-O | [CH3] + CC(C)C1C(=O)OCC1C([O])=O | 373.8 |
| C-C | CO[C]=O + CC(C)C1[CH]COC1=O | 383.2 |
| C-H | COC(=O)[C]1COC(=O)C1C(C)C + [H] | 385.3 |
| C-H | COC(=O)C1COC(=O)[C]1C(C)C + [H] | 390.4 |
| C-H | COC(=O)C1COC(=O)C1[C](C)C + [H] | 407.8 |
| C-H | COC(=O)C1[CH]OC(=O)C1C(C)C + [H] | 410.6 |
| C-H | [CH2]OC(=O)C1COC(=O)C1C(C)C + [H] | 417.6 |
| C-H | [CH2]C(C)C1C(=O)OCC1C(=O)OC + [H] | 424.9 |
| C-O | C[O] + CC(C)C1C(=O)OCC1[C]=O | 428.6 |

[SiH3]c1ccc(S)s1:

| bond | radicals formed | bond dissociation enthalpy (kJ/mol) |
| --- | --- | --- |
| S-H | [SiH3]c1ccc([S])s1 + [H] | 313.8 |
| Si-H | [SiH2]c1ccc(S)s1 + [H] | 377.2 |
| C-S | [SiH3]c1cc[c]s1 + [SH] | 382.7 |
| C-Si | [SiH3] + Sc1cc[c]s1 | 440.8 |
| C-H | [SiH3]c1[c]cc(S)s1 + [H] | 478.4 |
| C-H | [SiH3]c1c[c]c(S)s1 + [H] | 486.0 |

NC(=O)c1ccc(OC(F)(F)F)s1:

| bond | radicals formed | bond dissociation enthalpy (kJ/mol) |
| --- | --- | --- |
| C-O | NC(=O)c1ccc([O])s1 + F[C](F)F | 265.7 |
| C-N | [NH2] + O=[C]c1ccc(OC(F)(F)F)s1 | 406.2 |
| C-C | N[C]=O + FC(F)(F)Oc1cc[c]s1 | 438.9 |
| C-O | NC(=O)c1cc[c]s1 + [O]C(F)(F)F | 456.2 |
| N-H | [NH]C(=O)c1ccc(OC(F)(F)F)s1 + [H] | 462.1 |
| C-H | NC(=O)c1[c]cc(OC(F)(F)F)s1 + [H] | 477.5 |
| C-H | NC(=O)c1c[c]c(OC(F)(F)F)s1 + [H] | 490.4 |
| C-F | NC(=O)c1ccc(O[C](F)F)s1 + [F] | 531.5 |

N#Cc1ccc(C#[N+][O-])cc1:

| bond | radicals formed | bond dissociation enthalpy (kJ/mol) |
| --- | --- | --- |
| C-C | N#Cc1cc[c]cc1 + [C]#[N+][O-] | 458.2 |
| C-H | N#Cc1[c]cc(C#[N+][O-])cc1 + [H] | 481.4 |
| C-H | N#Cc1c[c]c(C#[N+][O-])cc1 + [H] | 481.4 |
| C-C | [C]#N + [O-][N+]#Cc1cc[c]cc1 | 554.2 |

O=C1NC([N+](=O)[O-])C1c1ccc([N+](=O)[O-])cc1:

| bond | radicals formed | bond dissociation enthalpy (kJ/mol) |
| --- | --- | --- |
| C-N | O=C1N[CH]C1c1ccc([N+](=O)[O-])cc1 + O=[N+][O-] | 246.9 |
| C-H | O=C1NC([N+](=O)[O-])[C]1c1ccc([N+](=O)[O-])cc1 + [H] | 363.1 |
| C-H | O=C1N[C]([N+](=O)[O-])C1c1ccc([N+](=O)[O-])cc1 + [H] | 397.1 |
| C-C | O=C1[CH]C([N+](=O)[O-])N1 + O=[N+]([O-])c1cc[c]cc1 | 438.4 |
| C-H | O=C1NC([N+](=O)[O-])C1c1[c]cc([N+](=O)[O-])cc1 + [H] | 477.4 |
| C-H | O=C1NC([N+](=O)[O-])C1c1c[c]c([N+](=O)[O-])cc1 + [H] | 484.5 |

* * *

**Computed enthalpies of homolysis (gas phase, 298.15 K, some bonds left out, from a machine-learned potential, ±2 kJ/mol)**

CC(C)c1cccc2cc(F)[nH]c12:

| bond | radicals formed | enthalpy of homolysis (kJ/mol) |
| --- | --- | --- |
| C-C | methyl radical ([CH3]) + C[CH]c1cccc2cc(F)[nH]c12 | 315.5 |
| C-C | isopropyl radical (C[CH]C) + Fc1cc2ccc[c]c2[nH]1 | 424.4 |
| C-F | CC(C)c1cccc2c[c][nH]c12 + fluorine atom ([F]) | 541.0 |
| C-H | [CH2]C(C)c1cccc2cc(F)[nH]c12 + hydrogen atom ([H]) | 418.5 |
| C-H | C[C](C)c1cccc2cc(F)[nH]c12 + hydrogen atom ([H]) | 364.2 |
| C-H | CC(C)c1[c]ccc2cc(F)[nH]c12 + hydrogen atom ([H]) | 470.2 |
| C-H | CC(C)c1c[c]cc2cc(F)[nH]c12 + hydrogen atom ([H]) | 471.9 |
| C-H | CC(C)c1cc[c]c2cc(F)[nH]c12 + hydrogen atom ([H]) | 474.8 |
| C-H | CC(C)c1cccc2[c]c(F)[nH]c12 + hydrogen atom ([H]) | 508.7 |
| N-H | CC(C)c1cccc2c1[N]C(F)=C2 + hydrogen atom ([H]) | 353.4 |

NCCNC(=O)OCCc1ccccc1:

| bond | radicals formed | enthalpy of homolysis (kJ/mol) |
>>>

What’s the bottom line? If you’re feeling guilty and think your kids are on screens too much, make an effort to revamp your guidelines. Be clear, concise and consistent with these rules. If you think your child has a true addiction and their screen time affects relationships within the family, speak to your pediatrician for guidance.

The alternative? Try it my way. Just grab the ipads, laptops, phones and chromebooks and lock them in a closet while mumbling something like, “See if you’ll EVER get these back!”